# Task
How many lines below contain "calculated"?

# Data
=====
Crystal structure (calculated, from a machine-learned potential, ±3 kJ/mol per atom)

Fe2O3F
Space group C2 (No. 5), 36 atoms in the conventional cell
Cell: a = 8.541 Å, b = 6.657 Å, c = 6.885 Å, β = 111.00 °
Fe ×4 at 0.1664 0.5026 0.1714; neighbours 4 O at 1.83–1.88 Å, 2 F at 2.02–2.06 Å
Fe ×4 at 0.1689 0.4748 0.6713; neighbours 5 O at 1.93–1.97 Å, 1 F at 2.13 Å
Fe ×2 at 0.0000 0.0163 0.5000; neighbours 4 O at 1.91–1.93 Å, 2 F at 2.05 Å
Fe ×2 at 0.0000 0.0308 0.0000; neighbours 5 O at 1.83–1.99 Å, 1 F at 2.14 Å
O ×4 at 0.4055 0.5081 0.7165; neighbours 3 Fe at 1.83–1.94 Å
O ×4 at 0.7267 0.5048 0.0243; neighbours 3 Fe at 1.88–1.97 Å
O ×4 at 0.0675 0.4886 0.3670; neighbours 3 Fe at 1.83–1.96 Å
O ×4 at 0.8219 0.1844 0.3303; neighbours 3 Fe at 1.84–1.93 Å
O ×2 at 0.0000 0.3299 0.0000; neighbours 3 Fe at 1.88–1.99 Å
F ×4 at 0.1606 0.7939 0.6584; neighbours 3 Fe at 2.05–2.13 Å
F ×2 at 0.0000 0.7088 0.0000; neighbours 3 Fe at 2.02–2.14 Å
Volume 60.9 Å³ per formula unit, formation energy -957 kJ/mol

---

Crystal structures (±0.03 eV/atom)

Fe2O3F
Space group Cmcm (No. 63), 48 atoms in the conventional cell
Cell: a = 6.347 Å, b = 6.763 Å, c = 11.502 Å
Fe ×4 at 0.0000 0.0000 0.5000
Fe ×4 at 0.5000 0.5195 0.7500
Fe ×8 at 0.5000 0.0279 0.1247
O ×8 at 0.5000 0.3114 0.1220
O ×8 at 0.3117 0.9907 0.7500
O ×8 at 0.3116 0.0000 0.0000
F ×8 at 0.5000 0.3017 0.6276
Volume 61.7 Å³ per formula unit, formation energy -1.654 eV/atom

---

FeOF
Space group Pm (No. 6), 24 atoms in the conventional cell
Cell: a = 9.209 Å, b = 3.034 Å, c = 9.242 Å, β = 90.00 °
Fe ×1 at 0.9817 0.5000 0.9955
Fe ×1 at 0.9862 0.5000 0.4895
Fe ×1 at 0.7710 0.0000 0.2465
Fe ×1 at 0.7762 0.0000 0.7411
Fe ×1 at 0.4821 0.5000 0.4942
Fe ×1 at 0.4860 0.5000 0.9899
Fe ×1 at 0.2397 0.0000 0.2769
Fe ×1 at 0.2692 0.0000 0.7442
O ×1 at 0.8974 0.0000 0.4036
O ×1 at 0.9038 0.0000 0.9016
O ×1 at 0.8478 0.5000 0.1502
O ×1 at 0.8516 0.5000 0.6503
O ×1 at 0.4057 0.0000 0.3985
O ×1 at 0.4003 0.0000 0.9062
O ×1 at 0.3513 0.5000 0.6531
O ×1 at 0.1480 0.5000 0.3541
F ×1 at 0.6498 0.5000 0.3473
F ×1 at 0.6509 0.5000 0.8500
F ×1 at 0.5944 0.0000 0.1013
F ×1 at 0.6015 0.0000 0.5993
F ×1 at 0.3470 0.5000 0.1539
F ×1 at 0.1533 0.5000 0.8507
F ×1 at 0.1058 0.0000 0.0964
F ×1 at 0.0994 0.0000 0.6059
Volume 32.3 Å³ per formula unit, formation energy -2.097 eV/atom

---

Fe10O9F11
Space group P1 (No. 1), 30 atoms in the conventional cell
Cell: a = 4.617 Å, b = 4.625 Å, c = 15.259 Å, α = 89.78 °, β = 89.98 °, γ = 88.90 °
Fe ×1 at 0.0019 0.0159 0.0059
Fe ×1 at 0.0412 0.9774 0.7933
Fe ×1 at 0.9902 0.0575 0.5984
Fe ×1 at 0.0577 1.0000 0.4022
Fe ×1 at 0.0251 0.0301 0.2023
Fe ×1 at 0.4921 0.5204 0.9042
Fe ×1 at 0.4828 0.4867 0.5013
Fe ×1 at 0.4797 0.4734 0.7011
Fe ×1 at 0.4822 0.4962 0.3041
Fe ×1 at 0.4773 0.4794 0.0869
O ×1 at 0.1900 0.1923 0.7008
O ×1 at 0.1964 0.2009 0.5024
O ×1 at 0.1964 0.1904 0.2990
O ×1 at 0.1883 0.1959 0.1009
O ×1 at 0.2902 0.7059 0.9968
O ×1 at 0.3175 0.6828 0.8006
O ×1 at 0.3160 0.6950 0.4073
O ×1 at 0.6959 0.2999 0.9947
O ×1 at 0.6825 0.3217 0.6026
F ×1 at 0.1971 0.1931 0.8971
F ×1 at 0.2828 0.7074 0.6036
F ×1 at 0.2978 0.6944 0.1929
F ×1 at 0.7074 0.2861 0.8023
F ×1 at 0.7111 0.2828 0.4053
F ×1 at 0.6898 0.3035 0.1940
F ×1 at 0.8131 0.8081 0.8964
F ×1 at 0.8026 0.8048 0.5035
F ×1 at 0.7956 0.7996 0.7010
F ×1 at 0.7918 0.7999 0.1029
F ×1 at 0.8073 0.7984 0.2960
Volume 325.8 Å³ per formula unit, formation energy -2.113 eV/atom

---

FeOF
=====

# Answer
1